[To do]
Copy the lines further on from the one with "0.0000 0.0000" on.

[Input]
# Relaxed crystal structures (calculated, ±0.07 eV per atom)

NaLaInSbO6
Space group F-43m (No. 216), 40 atoms in the conventional cell
Cell: a = 8.028 Å
Na ×4 at 0.2500 0.2500 0.7500
La ×4 at 0.2500 0.2500 0.2500
In ×4 at 0.0000 0.5000 0.0000
Sb ×4 at 0.0000 0.0000 0.0000
O ×24 at 0.2586 0.5000 0.0000
Volume 129.4 Å³ per formula unit, formation energy -22.61 eV per formula unit
Same arrangement of atoms: CaEuYSbO6, NaCaPrSeO6, BaSrGdBiO6, NaPrDySbO6

Mn8Zn14Ga27
Space group R-3 (No. 148), 147 atoms in the conventional cell
Cell: a = 13.502 Å, c = 14.498 Å
Mn ×18 at 0.9723 0.3197 0.9331
Mn ×6 at 0.6667 0.3333 0.1486
Zn ×18 at 0.7805 0.3291 0.9880
Zn ×18 at 0.4313 0.2217 0.8344
Zn ×3 at 0.6667 0.3333 0.8333
Zn ×3 at 0.3333 0.6667 0.6667
Ga ×18 at 0.0156 0.6715 0.8975
Ga ×18 at 0.8436 0.5102 0.1114
Ga ×18 at 0.1647 0.0079 0.8883
Ga ×18 at 0.5127 0.5204 0.6639
Ga ×9 at 0.3333 0.1667 0.6667
Volume 763.1 Å³ per formula unit, formation energy -6.15 eV per formula unit

ZrIrGe
Space group Pnma (No. 62), 12 atoms in the conventional cell
Cell: a = 6.559 Å, b = 4.017 Å, c = 7.511 Å
Zr ×4 at 0.5201 0.7500 0.6861
Ge ×4 at 0.2702 0.7500 0.1185
Ir ×4 at 0.6509 0.7500 0.0643
Volume 49.5 Å³ per formula unit, formation energy -2.92 eV per formula unit

CaCrP2O7
Space group P-1 (No. 2), 22 atoms in the conventional cell
Cell: a = 6.380 Å, b = 6.450 Å, c = 6.938 Å, α = 67.14 °, β = 85.45 °, γ = 82.39 °
Ca ×2 at 0.8537 0.2718 0.1551
Cr ×2 at 0.6626 0.1014 0.7638
P ×2 at 0.1570 0.2362 0.7379
P ×2 at 0.6352 0.6342 0.6782
O ×2 at 0.7780 0.5991 0.4888
O ×2 at 0.9825 0.1033 0.7226
O ×2 at 0.5832 0.2650 0.4020
O ×2 at 0.3605 0.6082 0.1600
O ×2 at 0.9141 0.6160 0.1428
O ×2 at 0.6542 0.9391 0.1707
O ×2 at 0.2539 0.2132 0.2537
Volume 130.3 Å³ per formula unit, formation energy -30.29 eV per formula unit

U3Au3Sn4
Space group I-43d (No. 220), 40 atoms in the conventional cell
Cell: a = 9.806 Å
U ×12 at 0.2500 0.6250 0.5000
Sn ×16 at 0.3408 0.3408 0.3408
Au ×12 at 0.2500 0.1250 0.5000
Volume 235.7 Å³ per formula unit, formation energy -3.95 eV per formula unit
Same arrangement of atoms: Dy3Cu3Sb4, Ce3Au3Bi4, Sm3Cu3Sb4, Nd3Au3Bi4

UCu5In
Space group Pnma (No. 62), 28 atoms in the conventional cell
Cell: a = 8.203 Å, b = 4.986 Å, c = 10.452 Å
U ×4 at 0.2527 0.7500 0.5597
In ×4 at 0.1377 0.7500 0.8602
Cu ×4 at 0.4148 0.7500 0.0170
Cu ×4 at 0.0596 0.7500 0.1019
Cu ×4 at 0.3178 0.7500 0.2448
Cu ×8 at 0.0693 0.0018 0.3117
Volume 106.9 Å³ per formula unit, formation energy -0.75 eV per formula unit

# Li2TIn in Fm-3m (No. 225): T = Er, Tm, Yb and Lu (±1.2 kcal/mol per atom)

| compound | a (Å) | T–Li distance (Å) | formation energy from the elements (kcal/mol) |
| --- | --- | --- | --- |
| Li2ErIn | 6.755 | 2.93 | -31 |
| Li2TmIn | 6.742 | 2.92 | -30 |
| Li2YbIn | 6.996 | 3.03 | -25 |
| Li2LuIn | 6.700 | 2.90 | -28 |

# Relaxed crystal structures (±0.03 eV/atom)

LiInO2
Space group I4_1/amd (No. 141), 16 atoms in the conventional cell, origin choice 2
Cell: a = 4.298 Å, c = 9.249 Å
Li ×4 at 0.0000 0.7500 0.6250; neighbours 6 O at 2.15–2.46 Å
In ×4 at 0.5000 0.2500 0.6250; neighbours 6 O at 2.15 Å
O ×8 at 0.5000 0.2500 0.8589; neighbours 3 Li at 2.15–2.46 Å, 3 In at 2.15 Å
Volume 42.7 Å³ per formula unit, formation energy -2.031 eV/atom
Same arrangement of atoms: CuGaSe2, LiGdSe2, LiZnO2, LiErS2

Li5InO4
Space group Pbca (No. 61), 80 atoms in the conventional cell
Cell: a = 9.191 Å, b = 9.295 Å, c = 9.442 Å
Li ×8 at 0.1118 0.0972 0.6366; neighbours 4 O at 1.89–2.18 Å

[Result]
Sb ×4 at 0.0000 0.0000 0.0000
O ×24 at 0.2586 0.5000 0.0000
Volume 129.4 Å³ per formula unit, formation energy -22.61 eV per formula unit
Same arrangement of atoms: CaEuYSbO6, NaCaPrSeO6, BaSrGdBiO6, NaPrDySbO6

Mn8Zn14Ga27
Space group R-3 (No. 148), 147 atoms in the conventional cell
Cell: a = 13.502 Å, c = 14.498 Å
Mn ×18 at 0.9723 0.3197 0.9331
Mn ×6 at 0.6667 0.3333 0.1486
Zn ×18 at 0.7805 0.3291 0.9880
Zn ×18 at 0.4313 0.2217 0.8344
Zn ×3 at 0.6667 0.3333 0.8333
Zn ×3 at 0.3333 0.6667 0.6667
Ga ×18 at 0.0156 0.6715 0.8975
Ga ×18 at 0.8436 0.5102 0.1114
Ga ×18 at 0.1647 0.0079 0.8883
Ga ×18 at 0.5127 0.5204 0.6639
Ga ×9 at 0.3333 0.1667 0.6667
Volume 763.1 Å³ per formula unit, formation energy -6.15 eV per formula unit

ZrIrGe
Space group Pnma (No. 62), 12 atoms in the conventional cell
Cell: a = 6.559 Å, b = 4.017 Å, c = 7.511 Å
Zr ×4 at 0.5201 0.7500 0.6861
Ge ×4 at 0.2702 0.7500 0.1185
Ir ×4 at 0.6509 0.7500 0.0643
Volume 49.5 Å³ per formula unit, formation energy -2.92 eV per formula unit

CaCrP2O7
Space group P-1 (No. 2), 22 atoms in the conventional cell
Cell: a = 6.380 Å, b = 6.450 Å, c = 6.938 Å, α = 67.14 °, β = 85.45 °, γ = 82.39 °
Ca ×2 at 0.8537 0.2718 0.1551
Cr ×2 at 0.6626 0.1014 0.7638
P ×2 at 0.1570 0.2362 0.7379
P ×2 at 0.6352 0.6342 0.6782
O ×2 at 0.7780 0.5991 0.4888
O ×2 at 0.9825 0.1033 0.7226
O ×2 at 0.5832 0.2650 0.4020
O ×2 at 0.3605 0.6082 0.1600
O ×2 at 0.9141 0.6160 0.1428
O ×2 at 0.6542 0.9391 0.1707
O ×2 at 0.2539 0.2132 0.2537
Volume 130.3 Å³ per formula unit, formation energy -30.29 eV per formula unit

U3Au3Sn4
Space group I-43d (No. 220), 40 atoms in the conventional cell
Cell: a = 9.806 Å
U ×12 at 0.2500 0.6250 0.5000
Sn ×16 at 0.3408 0.3408 0.3408
Au ×12 at 0.2500 0.1250 0.5000
Volume 235.7 Å³ per formula unit, formation energy -3.95 eV per formula unit
Same arrangement of atoms: Dy3Cu3Sb4, Ce3Au3Bi4, Sm3Cu3Sb4, Nd3Au3Bi4

UCu5In
Space group Pnma (No. 62), 28 atoms in the conventional cell
Cell: a = 8.203 Å, b = 4.986 Å, c = 10.452 Å
U ×4 at 0.2527 0.7500 0.5597
In ×4 at 0.1377 0.7500 0.8602
Cu ×4 at 0.4148 0.7500 0.0170
Cu ×4 at 0.0596 0.7500 0.1019
Cu ×4 at 0.3178 0.7500 0.2448
Cu ×8 at 0.0693 0.0018 0.3117
Volume 106.9 Å³ per formula unit, formation energy -0.75 eV per formula unit

# Li2TIn in Fm-3m (No. 225): T = Er, Tm, Yb and Lu (±1.2 kcal/mol per atom)

| compound | a (Å) | T–Li distance (Å) | formation energy from the elements (kcal/mol) |
| --- | --- | --- | --- |
| Li2ErIn | 6.755 | 2.93 | -31 |
| Li2TmIn | 6.742 | 2.92 | -30 |
| Li2YbIn | 6.996 | 3.03 | -25 |
| Li2LuIn | 6.700 | 2.90 | -28 |

# Relaxed crystal structures (±0.03 eV/atom)

LiInO2
Space group I4_1/amd (No. 141), 16 atoms in the conventional cell, origin choice 2
Cell: a = 4.298 Å, c = 9.249 Å
Li ×4 at 0.0000 0.7500 0.6250; neighbours 6 O at 2.15–2.46 Å
In ×4 at 0.5000 0.2500 0.6250; neighbours 6 O at 2.15 Å
O ×8 at 0.5000 0.2500 0.8589; neighbours 3 Li at 2.15–2.46 Å, 3 In at 2.15 Å
Volume 42.7 Å³ per formula unit, formation energy -2.031 eV/atom
Same arrangement of atoms: CuGaSe2, LiGdSe2, LiZnO2, LiErS2

Li5InO4
Space group Pbca (No. 61), 80 atoms in the conventional cell
Cell: a = 9.191 Å, b = 9.295 Å, c = 9.442 Å
Li ×8 at 0.1118 0.0972 0.6366; neighbours 4 O at 1.89–2.18 Å